Semantic information

The semantic information is the part of the entry where we will define the different attributes for an entry. This are the fields available to do so:

Semantic information fields

The first two fields that you can see are the entry type and the ontology type, which edit two of the features defined in the semantic information most commonly used. Both have been mentioned in the import process.

____________
**Octopus cut from copper chloride, Cu22Cl22, calculated**

Root-mean-square spreads of the atoms along three axes (Å): as cut 4.9 × 3.6 × 1.7, relaxed 3.6 × 2.7 × 1.6

Energy released: 25.2 eV, ±2%

As cut (Å):
Cl -3.97 -6.64 -1.30
Cl -3.99 -4.02 1.33
Cl -3.99 1.35 1.32
Cu -2.66 -7.98 -0.01
Cu -2.69 -5.32 2.62
Cu -2.66 -2.62 0.01
Cu -2.66 -0.03 2.65
Cu -2.63 2.63 -0.02
Cl -1.35 -6.67 1.35
Cl -1.36 -1.32 1.33
Cl -1.32 1.30 -1.32
Cl -1.35 3.94 1.33
Cu 0.02 -5.28 -0.01
Cu -0.03 -2.68 2.65
Cu 0.00 0.03 0.01
Cl 1.33 -3.96 1.35
Cl 1.34 -1.38 -1.31
Cl 1.30 1.34 1.32
Cl 1.33 4.01 3.97
Cl 1.35 6.65 1.33
Cu 2.67 -7.97 0.05
Cu 2.67 -5.31 2.66
Cu 2.66 -2.67 -0.01
Cu 2.66 0.02 2.64
Cu 2.64 2.71 -0.01
Cu 2.64 5.32 2.66
Cu 2.66 7.98 -0.00
Cl 4.01 -9.28 -1.32
Cl 3.97 -6.63 1.31
Cl 4.01 -1.34 1.32
Cl 3.96 3.99 1.34
Cl 3.96 6.64 -1.29
Cl 4.01 9.27 -3.99
Cu 5.30 -7.98 -2.66
Cu 5.34 -2.66 2.68
Cu 5.29 2.67 2.67
Cu 5.33 8.00 -2.64
Cl 6.64 -3.97 1.32
Cl 6.62 1.32 1.31
Cl 6.65 3.98 -1.30
Cu 7.97 -5.34 -2.67
Cu 8.00 -2.63 0.04
Cu 7.94 2.67 -0.01
Cl 9.26 -4.00 -1.31

Relaxed (Å):
Cl -1.89 -2.50 -1.22
Cl -3.85 -4.68 2.59
Cl -2.50 1.75 -0.87
Cu -1.44 -4.51 -0.79
Cu -2.40 -5.62 1.35
Cu -2.77 -2.87 2.25
Cu -2.06 0.31 0.62
Cu -0.44 2.68 -1.12
Cl -1.02 -6.49 -0.05
Cl -1.64 -1.04 2.25
Cl 0.42 1.33 -2.62
Cl -0.34 4.37 0.22
Cu 1.00 -4.87 0.45
Cu -0.46 -2.49 0.57
Cu 2.12 1.01 -1.37
Cl 0.38 -3.85 2.29
Cl 1.56 -1.73 -0.63
Cl 0.85 1.21 1.43
Cl 4.41 3.01 3.00
Cl 3.04 5.67 -0.08
Cu 3.41 -5.42 1.08
Cu 4.79 -4.93 3.16
Cu 2.14 -0.76 1.35
Cu 2.62 2.15 2.17
Cu 5.88 2.90 -1.62
Cu 3.88 4.33 1.34
Cu 1.38 4.47 -1.08
Cl 2.50 -5.58 -1.01
Cl 3.71 -6.74 2.85
Cl 2.82 -1.34 3.44
Cl 6.50 3.90 0.16
Cl 5.39 1.91 -3.45
Cl 2.00 4.46 -3.19
Cu 2.70 -3.28 2.14
Cu 4.89 -1.12 2.77
Cu 6.18 2.07 1.31
Cu 3.66 3.13 -3.21
Cl 6.17 -3.28 3.24
Cl 6.59 -0.04 1.86
Cl 3.96 0.99 -0.23
Cu 3.14 -3.35 -0.37
Cu 5.04 -3.34 1.24
Cu 5.21 -0.87 0.12
Cl 5.39 -2.80 -0.93


**Enthalpies of isomers of C15H13NO, calculated (isolated molecules, 298.15 K, machine-learned potential, ±0.3 kcal/mol)**

isomer	ΔH relative to the lowest isomer listed (kcal/mol)
CC(=O)/C=C/c1cccc(-c2ccncc2)c1	0.0
CC(=O)/C=C\c1cccc(-c2ccncc2)c1	4.4


## Calculated conformers of CC[C@@](F)(c1nnc([N+](=O)[O-])o1)C(C)C (isolated molecules, atoms numbered as in the SMILES, hydrogens last, from a machine-learned potential, ±0.1 kcal/mol)

conformer  shape                                                                       energy above the lowest (kcal/mol)
1          C1-C2-C3-F4 -51°; C2-C3-C5-N6 43°; N7-C8-N9-O10 180°; C2-C3-C13-C14 -178°   0.00
2          C1-C2-C3-F4 66°; C2-C3-C5-N6 44°; N7-C8-N9-O10 0°; C2-C3-C13-C14 -53°       0.37
3          C1-C2-C3-F4 -61°; C2-C3-C5-N6 63°; N7-C8-N9-O10 0°; C2-C3-C13-C14 179°      0.49
4          C1-C2-C3-F4 -63°; C2-C3-C5-N6 -117°; N7-C8-N9-O10 0°; C2-C3-C13-C14 57°     1.28
5          C1-C2-C3-F4 -54°; C2-C3-C5-N6 -136°; N7-C8-N9-O10 180°; C2-C3-C13-C14 175°  1.57
____________

  • Entry type defines if the entry is considered an entity or a concept.
  • Ontology type defines if the value within the ontology associated to the entry. The menu has available a number of values from our ontology (the most common ones), but you can also write whichever value you want by selecting Write your own value.
    Additional info set in the import process

    In this case all the entities imported would be of the type Characters, a node that does not exist in our ontology, in the node Person, which is part of our basic ontology.

Did you notice...?

That when you select different elements in the entry type and ontology type fields, the part affected by this modification changes automatically in the Semantic information tab.

The third field in this section is composed by two tabs: semantic information and raw view. These two tabs show the complete semantic information associated to the entry. The first one, semantic information, shows a user-frienly version of the information while raw view shows this same information but in the format they are saved in the dictionary and interpreted by the different APIs.

The tab semantic information cannot be modified. The only way changes will appear in it is through the manipulation of the entry type and the ontology type fields.

On the other hand, the data contained in raw view will be completely editable:

Raw semantic information

In this field and through a specific syntax, you can define any kind of attribute and associate it to your entry. The fields entry type and ontology type modify two of these attributes:

  • entry type modifies the attribute class inside the complex attribute sementity.
  • ontology type modifies the attribute type, also inside the complex attribute sementity.


Any changes in any of the fields related to the semantic information will not be definitive until they are saved.

Semantic information syntax

+++
**Calculated tautomeric equilibria (gas phase, 298.15 K, ±1.4 to 4 kJ/mol)**

| tautomer A | tautomer B | ΔH (A to B) (kJ/mol) | ΔG (A to B) (kJ/mol) |
| --- | --- | --- | --- |
| COc1ccccc1CC(=O)c1cncc2ccccc12 | COc1ccccc1C=C(O)c1cncc2ccccc12 | 30.2 | 29.7 |
| COc1ccnnc1NC(=O)c1cc[nH]c1C | COc1ccnnc1N=C(O)C1C=CN=C1C | 92.8 | 96.0 |
| COc1ccnnc1NC(=O)c1cc[nH]c1C | COc1ccnnc1N=C(O)c1cc[nH]c1C | 7.9 | 10.9 |
| COc1ccnnc1NC(=O)c1cc[nH]c1C | COc1ccn[nH]c1=NC(=O)c1cc[nH]c1C | 1.5 | 4.0 |
| COc1ccnnc1NC(=O)c1cc[nH]c1C | COc1ccn[nH]c1=NC(=O)C1C=CN=C1C | 83.1 | 86.1 |
| COc1cn[nH]n1 | COc1c[nH]nn1 | 17.8 | 17.6 |
| COc1cn[nH]n1 | COc1cnn[nH]1 | 25.9 | 25.7 |


**Conformers, calculated (gas phase, atoms numbered as in the SMILES, hydrogens last, ±0.4 kJ/mol)**

C[S@](=O)C1=C[C@@H]1[S@](C)=O

| conformer | shape | ΔE (kJ/mol) |
| --- | --- | --- |
| 1 | C1-S2-C4-C5 -116°; C5-C6-S7-C8 -146° | 0.0 |
| 2 | C1-S2-C4-C5 126°; C5-C6-S7-C8 -164° | 4.9 |
| 3 | C1-S2-C4-C5 21°; C5-C6-S7-C8 77° | 6.4 |

C[S@@](=O)C1=C[C@H]1[S@](C)=O

| conformer | shape | ΔE (kJ/mol) |
| --- | --- | --- |
| 1 | C1-S2-C4-C5 -132°; C5-C6-S7-C8 -113° | 0.0 |
| 2 | C1-S2-C4-C5 78°; C5-C6-S7-C8 147° | 2.5 |


**Tautomeric equilibria, computed (gas phase, 298.15 K, ±0.018 eV)**

tautomer A,tautomer B,ΔH (A to B) (eV),ΔG (A to B) (eV),B at equilibrium (%)
CCCNC(=O)C(N)Cl,CCCNC(O)C(=N)Cl,0.985,0.987,<1
CCCNC(=O)C(N)Cl,CCCN=C(O)C(N)Cl,0.678,0.689,<1
CCCNC(=O)C(N)Cl,CCCNC(O)=C(N)Cl,1.238,1.231,<1
CS(=O)(=O)c1cccc2cc(C(N)=O)[nH]c12,CS(=O)(=O)c1cccc2c1=NC(C(N)=O)C=2,1.385,1.383,<1
CS(=O)(=O)c1cccc2cc(C(N)=O)[nH]c12,CS(=O)(=O)c1cccc2c1=NC(=C(N)O)C=2,1.119,1.133,<1
CS(=O)(=O)c1cccc2cc(C(N)=O)[nH]c12,CS(=O)(=O)c1cccc2cc(C(=N)O)[nH]c12,0.529,0.547,<1
CS(=O)(=O)c1cccc2cc(C(N)=O)[nH]c12,CS(=O)(=O)c1cccc2c1=NC(C(=N)O)C=2,2.026,2.028,<1
CC1CC(N)C(=O)O1,CC1CC(=N)C(O)O1,0.899,0.890,<1
CC1CC(N)C(=O)O1,CC1C=C(N)C(O)O1,0.866,0.854,<1
CC1CC(N)C(=O)O1,CC1CC(N)=C(O)O1,1.086,1.053,<1
+++
Back to the text.

There are two possible attributes: simple and complex.

  • Simple attributes are defined separating with = the name from the value/s, and using | to separate the different values:
    • number_of_players=25
    • uniform_color_list=blue|red|yellow

    This is how these examples will look in the semantic information tab:

    Semantic information with simple attributes
  • Complex attributes are defined separating with / the name from the sub-attributes, and using @ to separate the sub-attributes from each other:
    • sementity/class=instance@type=Top>Organization>SportsOrganization>SportsTeam
    • sports_team/number_of_players=25@uniform_color_list=blue|red|yellow

    This is how these examples will look in the semantic information tab:

    Semantic information with complex attributes

Each attribute will be included in a new line and if they include _list in their name, they will be considered arrays at the output of the APIs that show semantic information.

There are a number of checks that will be carried out over the information included in Raw view. This means that when the entry is saved, there are a number of errors that may appear:

  • Format errors, which appear when one of the attributes does not have the correct format.
    Wrong format error
    Wrong value for class attribute
  • Forbidden name errors, when you try to create an attribute with one of the forbidden values.
    Forbidden attribute name error

    The forbidden attribute names are the following: form, id, dictionary, type and relevance.